With Identity Manager 4.0.2 P2, the Active Directory driver includes support for the Exchange Server 2013 server.
The piece is interrupted here by a table of results:
____________
# Lowest-energy products of mixtures of solids, 0 K (calculated)

6 VCl5 + 5 W -> 6 VCl3 + 4 WCl2 + WCl4
Formation energies (kJ/mol): VCl5 -599.3; W 0.0; VCl3 -590.4; WCl2 -243.7; WCl4 -466.8.
ΔE = 6×(-590.4) + 4×(-243.7) + 1×(-466.8) − 6×(-599.3) − 5×(0.0) ≈ -1388 ± 80 kJ/mol

PdBr2 + RuBr3: no products of lower energy found


Pr2O3 + BeO: no products of lower energy found
3 PtI2 + 2 Rh ⟶ 3 Pt + 2 RhI3   -157 ± 20 kJ/mol
NbI5 + HfI4: no products of lower energy found
MnBr2 + NaBr: no products of lower energy found
SiSe2 + Gd2Se3: no products of lower energy found
Ge3N4 + 6 Mg ⟶ 3 Ge + 2 Mg3N2   -761 ± 110 kJ/mol
TiI4 + ScI3: no products of lower energy found
2 YbBr3 + 3 Ba ⟶ 2 Yb + 3 BaBr2   -740 ± 20 kJ/mol


NiI2 + RhI3: no products of lower energy found
PCl5 + PtCl2: no products of lower energy found
HfCl4 + Re: no products of lower energy found
Rh2O3 + Tm2O3 ⟶ 2 TmRhO3   -0.64 ± 0.17 eV
GeI4 + 2 Pb ⟶ Ge + 2 PbI2   -1.97 ± 0.14 eV
BeSe + Rh2Se3: no products of lower energy found
CrCl3 + AsCl3: no products of lower energy found
RuS2 + Ho2S3: no products of lower energy found


HgTe + MoTe2: no products of lower energy found
Lu2Se3 + PtSe2: no products of lower energy found
NiO + Eu ⟶ Ni + EuO   -359 ± 6 kJ/mol
2 PCl3 + 6 Hg ⟶ Hg2Cl2 + 2 Hg2PCl2   -170 ± 30 kJ/mol
Ag2Te + ZnTe: no products of lower energy found
FeS + Mn ⟶ Fe + MnS   -129 ± 10 kJ/mol


Relaxed crystal structures (computed, ±1.2 kcal/mol per atom)

DyMnFe
Space group Imma (No. 74), 12 atoms in the conventional cell
Cell: a = 5.219 Å, b = 5.234 Å, c = 7.421 Å
Dy ×4 at 0.0000 0.2500 0.8773
Mn ×4 at 0.0000 0.0000 0.5000
Fe ×4 at 0.7500 0.7500 0.7500
Volume 50.7 Å³ per formula unit, formation energy -1 kcal/mol

DyMnFeO5
Space group Pbam (No. 55), 32 atoms in the conventional cell
Cell: a = 7.261 Å, b = 8.513 Å, c = 5.677 Å
Dy ×4 at 0.8664 0.3306 0.5000
Mn ×4 at 0.5000 0.5000 0.2501
Fe ×4 at 0.6095 0.1462 0.0000
O ×4 at 0.8383 0.0573 0.5000
O ×4 at 0.5000 0.0000 0.2336
O ×8 at 0.6059 0.2966 0.2591
O ×4 at 0.8500 0.0693 0.0000
Volume 87.7 Å³ per formula unit, formation energy -469 kcal/mol

DyMo2Fe10
Space group Immm (No. 71), 26 atoms in the conventional cell
Cell: a = 4.774 Å, b = 8.518 Å, c = 8.577 Å
Dy ×2 at 0.5000 0.5000 0.5000
Fe ×4 at 0.5000 0.2118 0.0000
Fe ×4 at 0.0000 0.5000 0.2728
Fe ×8 at 0.7500 0.2500 0.2500
Fe ×4 at 0.0000 0.6435 0.0000
Mo ×4 at 0.5000 0.5000 0.8592
Volume 174.4 Å³ per formula unit, formation energy 8 kcal/mol


## Relaxed crystal structures (computed, ±5 kJ/mol per atom)

### BaUP2S8
Space group P4_2/mbc (No. 135), 48 atoms in the conventional cell
Cell: a = 11.166 Å, c = 9.686 Å
Ba ×4 at 0.5000 0.0000 0.7500
U ×4 at 0.5000 0.5000 0.7500
P ×8 at 0.4638 0.2693 0.5000
S ×16 at 0.2741 0.4298 0.8277
S ×8 at 0.3671 0.4261 0.5000
S ×8 at 0.3607 0.1231 0.5000
Volume 301.9 Å³ per formula unit, formation energy -1333 kJ/mol

---

### Al2O3
Space group P1 (No. 1), 100 atoms in the conventional cell
Cell: a = 9.771 Å, b = 9.948 Å, c = 10.531 Å, α = 93.61 °, β = 90.48 °, γ = 90.59 °
Al: neighbours 4 to 6 O at 1.68–2.32 Å
O: neighbours 2 to 5 Al at 1.68–2.32 Å
Volume 51.1 Å³ per formula unit, formation energy -1576 kJ/mol

---

### Al2O3
Space group P1 (No. 1), 40 atoms in the conventional cell
Cell: a = 5.578 Å, b = 5.582 Å, c = 13.435 Å, α = 89.27 °, β = 88.13 °, γ = 60.46 °
Al ×1 at 0.8471 0.8199 0.9611
Al ×1 at 0.8592 0.3163 0.8340
Al ×1 at 0.1921 0.1305 0.6622
Al ×1 at 0.3536 0.3089 0.8395
Al ×1 at 0.3678 0.8186 0.8339
Al ×1 at 0.1669 0.6470 0.2865
____________
Back to the piece.
NOTE:The Active Directory driver only supports provisioning accounts on Exchange Server 2013 servers with either Windows Server 2008 R2, Windows Server 2012, or Windows Server 2012 R2 installed.
If you install the driver on a Windows Server 2008 R2 computer, you must also install Windows Management Framework 3.0 for the IDM PowerShell service to function properly.
In order to provision Exchange Server 2013 mailboxes, the Active Directory driver uses Windows PowerShell in the form of the IDM PowerShell service.
The IDM PowerShell service is installed on the server that is running the Active Directory driver. If you decide to run the driver locally, the driver is installed on the Identity Manager server. If you decide to run the driver remotely, the driver is installed on the same server as the Remote Loader service.
The service listens on a default port of 8099. This is set when the service is installed. It is stored in the registry key IDM_PowerShell_Service, located in either HKEY_LOCAL_MACHINE\SOFTWARE\Novell or HKEY_LOCAL_MACHINE\SOFTWARE\Wow6432Node\Novell, depending on your Windows installation. The value can be edited if necessary. If you edit the registry key, both the service and the driver must be restarted.
The Active Directory driver creates, moves, and disables Exchange Server 2013 mailboxes. The cmdlets supported by the Active Directory driver to create, move, and disable mailboxes in Exchange Server 2013 are Enable-Mailbox, New-MoveRequest, and Disable-Mailbox. The cmdlets use the following parameters in the Active Directory driver:
Enable-Mailbox: -Identity, -Alias, -Database, -DomainController
Disable-Mailbox: Identity, -DomainController, -Confirm
New-MoveRequest: -Identity, -TargetDatabase, -DomainController, -Confirm
For more functionality support, use the Scripting driver or the native PowerShell support feature. For more information on the Scripting driver, see the Identity Manager 4.0.2 Driver for Scripting Implementation Guide. For more information on PowerShell support in Identity Manager, see Section D.0, Configuring PowerShell Support.
To provision Exchange Server 2013 mailboxes, you must complete the following steps:
On the server where the driver will run, whether as a Remote Loader service or if the driver is installed locally, the following items must be installed:
Microsoft .NET Framework version 4.0 or later
Windows Management Framework 3.0 (required on Windows Server 2008 R2 only)
Microsoft Exchange 2013 Management Tools
To install the service, you must use the .NET Framework InstallUtil.exe utility. The version folder is the current version of the .NET Framework that is installed.
The default location for a 64-bit server is C:\Windows\Microsoft.NET\Framework64\version\InstallUtil.exe.
To use InstallUtil.exe:
Download and install Microsoft Exchange 2013 Management Tools on the driver server. You can download the Tools package from the following location: http://technet.microsoft.com/en-us/library/bb232090%28v=exchg.150%29.aspx
NOTE:If you install the service before installing the Microsoft Exchange 2013 Management Tools, you may need to reinstall the service.
Install the latest available patches and updates on your Identity Manager components and drivers.
On the driver server, open a .NET command prompt.
Issue the command InstallUtil IDMPowerShellService.exe to register the service and create the correct registry entries.
The default location of the service is C:\novell\remoteloader\Version\IDMPowerShellService.exe, where Version is either the 32-bit folder or the 64-bit folder.
To start the service, go to the Settings view and click
.Right-click the service
and select .If IDM PowerShell service is run as a local system, then the server where it runs must be a member of Organizational Management. If the IDM PowerShell service is run as a user, then the user must be a member of Recipient Management and View-Only Organization Management.
NOTE:To uninstall the service, open a .NET command prompt and issue the InstallUtil /u IDMPowerShellService.exe command.
You need to modify the existing driver object to enable provisioning with Exchange Server 2013.
Right-click the Active Directory driver in the Modeler, then select
and select .Click
and select .Click
.In iManager, click
.Select the driver set where the Active Directory driver is stored.
Click the upper right corner of the Active Directory driver, then click
.In the
tab, click and select .Click
.The Active Directory driver supports the database load balancing feature included in Exchange Server 2013. You can use the Active Directory driver to auto-provision Exchange Server 2013 accounts and enable Exchange to load balance accounts across the databases in your Exchange environment.
To enable load balancing, use either Designer or iManager to set the value of the defer.
parameter toFor more information about load balancing in Exchange Server 2013, see Load Balancing
Right-click the Active Directory driver in the Modeler, then select
> .Select
.Select the
Pasted in at this point: a data listing
=====
Solid-state reactions, energies at 0 K (calculated)

Y2O3 + 2 NdI3 → 2 YI3 + Nd2O3   42 ± 20 kJ/mol
MgBr2 + ZnCl2 → MgCl2 + ZnBr2   -32 ± 4 kJ/mol
Sc2Te3 + 2 NdCl3 → 2 ScCl3 + Nd2Te3   32 ± 40 kJ/mol
2 CsI + Ag2Te → Cs2Te + 2 AgI   250 ± 20 kJ/mol

* * *

Mixtures of solids and their lowest-energy products at 0 K

Y2O3 + Ta: no products of lower energy found
NaI + CaI2: no products of lower energy found
ThCl4 + Hg: no products of lower energy found
LuBr3 + Pr = Lu + PrBr3   -80 ± 10 kJ/mol
Bi2O3 + 2 BaO = Ba2Bi2O5   -145 ± 14 kJ/mol
ThSe2 + Dy2Se3: no products of lower energy found

* * *

Median bond lengths in relaxed crystals

| bond | neighbours | average length, median (Å) | average length, middle 80% (Å) | crystals | example |
| --- | --- | --- | --- | --- | --- |
| Y–O | 3 | 2.21 | 2.16–2.22 | 4 | NaBaY2P2O8 |
| Y–O | 4 | 2.16 | 2.13–2.25 | 33 | Sr2Co2Y2O7 |
| Y–O | 5 | 2.23 | 2.17–2.29 | 31 | Mg4YSi4O12 |
| Y–O | 6 | 2.24 | 2.19–2.29 | 906 | NaYGaPS2O12 |
| Y–O | 7 | 2.34 | 2.30–2.38 | 273 | Ce2Y2O7 |
| Y–O | 8 | 2.38 | 2.34–2.43 | 508 | BaCoYMnO5 |
| Y–O | 9 | 2.42 | 2.37–2.44 | 30 | YN3O14 |
| Y–O | 10 | 2.46 | 2.43–2.53 | 6 | Li3YN6O18 |
| Y–O | 12 | 2.60 | 2.51–2.80 | 27 | Cu3Ni4YO12 |
=====
The text goes on here.
and select .Set the value of the defer.
parameter toClick
.In iManager, click
.Select the driver set where the Active Directory driver is stored.
Click the upper right corner of the Active Directory driver, then click
.In the
tab, click and select .Set the value of the defer.
parameter toClick